== Exercise ==
Write out the line further down that has "±0.05 eV/atom)".

== Given ==
____________
## Relaxed crystal structures (calculated, ±0.05 eV/atom)

### MnFe2Ge
Space group Immm (No. 71), 8 atoms in the conventional cell
Cell: a = 3.257 Å, b = 3.911 Å, c = 7.845 Å
Mn ×2 at 0.5000 0.5000 0.0000; neighbours 4 Ge at 2.54 Å, 8 Fe at 2.55–2.77 Å, 2 Mn at 3.26 Å
Fe ×4 at 0.5000 0.0000 0.7494; neighbours 6 Fe at 2.54–3.26 Å, 4 Mn at 2.55–2.77 Å, 4 Ge at 2.55–2.77 Å
Ge ×2 at 0.0000 0.0000 0.0000; neighbours 4 Mn at 2.54 Å, 8 Fe at 2.55–2.77 Å
Volume 50.0 Å³ per formula unit, formation energy −0.032 eV/atom

---

### Ni4SmEuO12
Space group Cm (No. 8), 36 atoms in the conventional cell
Cell: a = 7.630 Å, b = 7.066 Å, c = 7.162 Å, β = 90.80 °
Sm ×2 at 0.0025 0.0000 0.4937; neighbours 12 O at 2.26–2.98 Å
Eu ×2 at 0.4976 0.0000 0.9952; neighbours 12 O at 2.26–3.05 Å
Ni ×4 at 0.7476 0.7493 0.7549; neighbours 6 O at 1.84–1.96 Å
Ni ×4 at 0.7475 0.7526 0.2555; neighbours 6 O at 1.85–1.95 Å
O ×2 at 0.2167 0.0000 0.8300; neighbours 2 Ni at 1.86 Å, 1 Eu at 2.43 Å, 1 Sm at 2.89 Å
O ×2 at 0.2691 0.0000 0.1926; neighbours 2 Ni at 1.85 Å, 1 Eu at 2.26 Å, 1 Sm at 2.98 Å
O ×2 at 0.7751 0.0000 0.6922; neighbours 2 Ni at 1.84 Å, 1 Sm at 2.26 Å, 1 Eu at 3.05 Å
O ×2 at 0.7191 0.0000 0.3331; neighbours 2 Ni at 1.85 Å, 1 Sm at 2.43 Å, 1 Eu at 2.93 Å
O ×4 at 0.5012 0.7860 0.7319; neighbours 2 Ni at 1.90–1.96 Å, 1 Eu at 2.42 Å, 1 Sm at 2.64 Å
O ×4 at 0.4999 0.7165 0.2320; neighbours 2 Ni at 1.91–1.95 Å, 1 Sm at 2.42 Å, 1 Eu at 2.62 Å
O ×4 at 0.2594 0.1786 0.5037; neighbours 2 Ni at 1.85–1.87 Å, 2 Sm at 2.33–2.93 Å
O ×4 at 0.7548 0.8229 0.0037; neighbours 2 Ni at 1.86–1.87 Å, 2 Eu at 2.33–2.94 Å
Volume 193.1 Å³ per formula unit, formation energy −1.183 eV/atom

---

### Na2Ca3Si3O10
Space group C2/c (No. 15), 72 atoms in the conventional cell
Cell: a = 16.270 Å, b = 5.115 Å, c = 11.290 Å, β = 93.27 °
Na ×8 at 0.4556 0.2686 0.0343; neighbours 5 O at 2.31–2.54 Å
Ca ×8 at 0.3483 0.7365 0.7926; neighbours 6 O at 2.30–2.58 Å
Ca ×4 at 0.2500 0.7500 0.5000; neighbours 6 O at 2.30–2.41 Å
Si ×4 at 0.0000 0.2048 0.2500; neighbours 4 O at 1.60–1.67 Å
Si ×8 at 0.3487 0.8120 0.1039; neighbours 4 O at 1.60–1.69 Å
O ×8 at 0.1554 0.0007 0.8905; neighbours 1 Si at 1.60 Å, 2 Ca at 2.30–2.39 Å, 1 Na at 2.36 Å
O ×8 at 0.1414 0.4393 0.5257; neighbours 1 Si at 1.62 Å, 2 Ca at 2.30–2.41 Å, 1 Na at 2.38 Å
O ×8 at 0.4576 0.4629 0.8495; neighbours 1 Si at 1.60 Å, 2 Na at 2.31 Å, 1 Ca at 2.32 Å
O ×8 at 0.0680 0.4152 0.3132; neighbours 2 Si at 1.67 Å, 1 Na at 2.54 Å, 1 Ca at 2.58 Å
O ×8 at 0.2730 0.0364 0.6625; neighbours 1 Si at 1.63 Å, 3 Ca at 2.31–2.41 Å
Volume 234.5 Å³ per formula unit, formation energy −3.196 eV/atom

---

### Ca9Si4O17F
Space group P2_1 (No. 4), 62 atoms in the conventional cell
Cell: a = 11.337 Å, b = 5.053 Å, c = 15.326 Å, β = 100.63 °
Ca ×2 at 0.1227 0.4988 0.0412; neighbours 5 O at 2.27–2.42 Å, 1 F at 2.27 Å
Ca ×2 at 0.3809 0.4887 0.9543; neighbours 1 F at 2.25 Å, 5 O at 2.28–2.42 Å
Ca ×2 at 0.1959 0.5071 0.2719; neighbours 6 O at 2.31–2.40 Å
Ca ×2 at 0.3018 0.4990 0.7254; neighbours 6 O at 2.31–2.39 Å
Ca ×2 at 0.5040 0.4961 0.3895; neighbours 6 O at 2.31–2.46 Å
Ca ×2 at 0.9963 0.5090 0.6114; neighbours 6 O at 2.30–2.45 Å
Ca ×2 at 0.2488 0.5012 0.4993; neighbours 6 O at 2.30–2.39 Å
Ca ×2 at 0.3878 0.0051 0.1757; neighbours 6 O at 2.29–2.48 Å
Ca ×2 at 0.1146 0.0049 0.8289; neighbours 1 F at 2.26 Å, 5 O at 2.31–2.45 Å
Si ×2 at 0.3175 0.9299 0.3893; neighbours 4 O at 1.62–1.65 Å
Si ×2 at 0.1812 0.0731 0.6102; neighbours 4 O at 1.62–1.65 Å
____________

== Solution ==
## Relaxed crystal structures (calculated, ±0.05 eV/atom)